20 September 2024

Staunch government critic Somchai Srisutthiyakorn, who was sacked as an election commissioner in 2018 by the post-coup junta, is back in the limelight with a campaign to “switch off” the Senate’s power to join MPs in selecting a prime minister.

His campaign seeks to change Article 272 of the Constitution, which empowers the Upper House to help select the PM during their five-year term under the current Constitution, which has been in force since April 2017.

The campaign group argues on its website (www.nosenatevote.net) that prime ministers should be selected by MPs only and that it is anti-democratic for unelected senators to help leaders cling on to power. The current Senate was appointed by the junta following the 2014 coup.

Gaining head start

A jubilant Somchai, 63, gained a boost before Monday’s campaign launch, securing the backing of opposition parties to go with the 38,000 citizens who pledged their support on its website as of Sunday.

The goal is to collect 70,000 signatures needed to trigger a people’s motion in the House of Representatives and launch the process to amend Article 272.

Over the past week, Somchai has met with leaders of Pheu Thai, Seree Ruam Thai, Prachachat and Thai Sang Thai parties, who promised to back his campaign.

Somchai said his group is also trying to muster support from senators, particularly the 56 who previously voted for a constitutional amendment to curtail senatorial powers.

A press conference on Monday (Jan 17) for the campaign’s official launch will explain why removing the Senate’s power to choose a prime minister is necessary, he added.

“All sides will benefit [from backing this cause],” he insisted. “Senators who support this amendment will be praised by the public. And they can relieve themselves of this useless burden.”

Somchai is confident the amendment has a good chance of attracting enough votes to sail through Parliament. Many parliamentarians will feel more relaxed about voting for this one-issue motion than an amendment on multiple clauses, he said.

However, it remains to be seen whether his latest mission will succeed.

To pass the first reading, a draft amendment needs votes from more than half of the two Houses combined, plus support from at least one-third of the 250 senators.

To pass the third reading, it needs support from at least 376 lawmakers, including at least 84 senators and 43 opposition MPs.

Man of many missions

An associate professor, Somchai is a veteran of many missions. They include political science lecturer, vice rector of Thammasat University, executive of the Open Forum for Democracy Foundation (PNET), and member of the Election Commission (EC), serving from December 2013 until his removal in March 2018.

General Prayut Chan-o-cha, then chief of the ruling National Council for Peace and Order, used his special powers to sack Somchai. Prayut cited Somchai’s “inappropriate comments that could confuse the public” about the procedures and schedule of the general election.

Born on October 23, 1958, in Samut Sakhon province, Somchai received his bachelor’s degree in Public Administration from Prince of Songkla University and his master’s in the same field from the National Institute of Development Administration (NIDA).

He assumed several executive posts while working at Thammasat. He also served as an adviser to many ministries and state agencies, including the National Economic and Social Advisory Council and the Public Sector Development Commission.

Before joining the EC, he was director and secretary of PNET, a non-governmental organisation focused on local networking for democracy and elections.

Eight months after being fired from the EC, Somchai joined the Democrat Party to contest the March 2019 general election in his home province but failed to get elected.

However, he quit the Democrats in June 2019 after learning the party had decided to join the coalition government to be led by Gen Prayut. In his resignation letter, Somchai cited a “difference in ideologies”.

Despite his expulsion from the EC, he has continued to criticize Prayut’s government, particularly regarding electoral matters.

Somchai is now a member of the opposition Seree Ruam Thai. As an academic, he serves as director of Rangsit University’s Political Research and Development Centre.

By Thai PBS World’s Political Desk

**Exercise**
Copy the lines further on from the one with "0.48" on.

**Given**
'''
Geometry and vibrations (calculated, isolated molecules, Å, at the energy minimum)

**O=C1OC[C@H](c2ccncc2)[C@@H]1Cl, C9H8ClNO2**

21
O=C1OC[C@H](c2ccncc2)[C@@H]1Cl C9H8ClNO2
O -1.70 2.48 -2.97
C -1.49 1.63 -2.17
O -2.31 0.57 -1.97
C -1.79 -0.28 -0.93
C -0.29 0.02 -0.91
C 0.46 -0.42 0.32
C -0.09 -1.28 1.26
C 0.68 -1.68 2.35
N 1.93 -1.27 2.56
C 2.45 -0.44 1.65
C 1.77 0.00 0.53
C -0.30 1.51 -1.22
Cl -0.67 2.50 0.22
H -2.27 -0.02 0.01
H -2.02 -1.31 -1.20
H 0.15 -0.46 -1.78
H -1.10 -1.66 1.16
H 0.26 -2.35 3.09
H 3.47 -0.12 1.83
H 2.26 0.68 -0.16
H 0.60 1.90 -1.67

Vibrational wavenumbers, cm⁻¹: 15, 65, 95, 149, 188, 211, 235, 302, 375, 380, 468, 517, 607, 640, 673, 683, 696, 752, 793, 816, 868, 878, 906, 971, 979, 1004, 1010, 1049, 1075, 1094, 1100, 1130, 1192, 1228, 1235, 1241, 1248, 1265, 1283, 1324, 1351, 1369, 1415, 1446, 1528, 1537, 1609, 1651, 1863, 3021, 3072, 3147, 3160, 3175, 3176, 3193, 3200
Zero-point energy: 4.318 eV
Entropy at 298.15 K (vibrations below 60 cm^-1 counted as 60): 431.5 J/(mol K)
Rotational constants (GHz): 1.634, 0.443, 0.399

**O=C1OCC[C@H]1B(O)O, C4H7BO4**

16
O=C1OCC[C@H]1B(O)O C4H7BO4
O 0.84 -1.50 1.71
C 0.76 -0.47 1.10
O 1.77 0.42 1.07
C 1.38 1.58 0.31
C 0.24 1.12 -0.59
C -0.40 0.02 0.26
B -1.16 -1.16 -0.47
O -1.12 -2.43 -0.02
O -1.88 -0.84 -1.58
H 1.06 2.35 1.02
H 2.26 1.93 -0.22
H 0.63 0.71 -1.51
H -0.44 1.92 -0.84
H -1.10 0.46 0.98
H -0.52 -2.50 0.74
H -2.32 -1.61 -1.95

Vibrational wavenumbers, cm⁻¹: 69, 98, 178, 209, 251, 356, 389, 531, 558, 574, 635, 666, 712, 778, 817, 871, 950, 970, 1004, 1036, 1069, 1105, 1141, 1177, 1211, 1231, 1258, 1293, 1351, 1403, 1410, 1457, 1505, 1533, 1806, 3013, 3064, 3075, 3138, 3149, 3678, 3851
Zero-point energy: 3.383 eV
Entropy at 298.15 K (vibrations below 60 cm^-1 counted as 60): 374.3 J/(mol K)
Rotational constants (GHz): 2.686, 1.390, 0.951

**O=C1OCC[C@H]1CF, C5H7FO2**

15
O=C1OCC[C@H]1CF C5H7FO2
O 1.40 -1.16 1.71
C 1.05 -0.38 0.88
O 1.91 0.34 0.13
C 1.20 1.20 -0.77
C -0.19 0.59 -0.90
C -0.38 -0.04 0.48
C -1.26 -1.25 0.54
F -2.56 -0.89 0.20
H 1.17 2.20 -0.33
H 1.76 1.24 -1.70
H -0.95 1.32 -1.15
H -0.19 -0.19 -1.66
H -0.74 0.71 1.19
H -0.93 -2.01 -0.17
H -1.28 -1.67 1.54

Vibrational wavenumbers, cm⁻¹: 88, 111, 174, 210, 330, 389, 550, 580, 665, 710, 849, 865, 945, 989, 993, 1071, 1074, 1154, 1165, 1195, 1215, 1248, 1277, 1300, 1333, 1374, 1409, 1432, 1502, 1524, 1535, 1843, 3048, 3063, 3067, 3069, 3136, 3141, 3149
Zero-point energy: 3.271 eV
Entropy at 298.15 K (vibrations below 60 cm^-1 counted as 60): 355.7 J/(mol K)
Rotational constants (GHz): 3.371, 1.653, 1.161
'''

**Solution**
C -0.38 -0.04 0.48
C -1.26 -1.25 0.54
F -2.56 -0.89 0.20
H 1.17 2.20 -0.33
H 1.76 1.24 -1.70
H -0.95 1.32 -1.15
H -0.19 -0.19 -1.66
H -0.74 0.71 1.19
H -0.93 -2.01 -0.17
H -1.28 -1.67 1.54

Vibrational wavenumbers, cm⁻¹: 88, 111, 174, 210, 330, 389, 550, 580, 665, 710, 849, 865, 945, 989, 993, 1071, 1074, 1154, 1165, 1195, 1215, 1248, 1277, 1300, 1333, 1374, 1409, 1432, 1502, 1524, 1535, 1843, 3048, 3063, 3067, 3069, 3136, 3141, 3149
Zero-point energy: 3.271 eV
Entropy at 298.15 K (vibrations below 60 cm^-1 counted as 60): 355.7 J/(mol K)
Rotational constants (GHz): 3.371, 1.653, 1.161